## Relaxed crystal structures (calculated, ±0.03 eV per atom)

### TmTe
Space group P6_3/mmc (No. 194), 4 atoms in the conventional cell
Cell: a = 4.220 Å, c = 7.721 Å
Tm ×2 at 0.6667 0.3333 0.7500; neighbours 6 Te at 3.11 Å, 12 Tm at 4.22–4.57 Å
Te ×2 at 0.0000 0.0000 0.5000; neighbours 6 Tm at 3.11 Å
Volume 59.6 Å³ per formula unit, formation energy -2.89 eV per formula unit
Same arrangement of atoms: TiAs, VP, NbC

### TmTe
Space group P6_3/mmc (No. 194), 4 atoms in the conventional cell
Cell: a = 4.376 Å, c = 7.525 Å
Tm ×2 at 0.0000 0.0000 0.5000; neighbours 6 Te at 3.15 Å, 8 Tm at 3.76–4.38 Å
Te ×2 at 0.3333 0.6667 0.2500; neighbours 6 Tm at 3.15 Å
Volume 62.4 Å³ per formula unit, formation energy -3.06 eV per formula unit
Same arrangement of atoms: ScTe, TiAs

### TmTe
Space group Pm-3m (No. 221), 2 atoms in the conventional cell
Cell: a = 3.725 Å
Tm ×1 at 0.5000 0.5000 0.5000; neighbours 8 Te at 3.23 Å, 6 Tm at 3.73 Å
Te ×1 at 0.0000 0.0000 0.0000; neighbours 8 Tm at 3.23 Å
Volume 51.7 Å³ per formula unit, formation energy -2.60 eV per formula unit
Same arrangement of atoms: EuCu, CaMg, EuCd, AuAl

### TmTe2
Space group P4/nmm (No. 129), 6 atoms in the conventional cell, origin choice 2
Cell: a = 4.354 Å, c = 8.713 Å
Tm ×2 at 0.7500 0.7500 0.7266; neighbours 9 Te at 3.10–3.23 Å, 4 Tm at 4.35 Å
Te ×2 at 0.7500 0.2500 0.0000; neighbours 4 Te at 3.08 Å, 4 Tm at 3.23 Å
Te ×2 at 0.7500 0.7500 0.3708; neighbours 5 Tm at 3.10–3.19 Å
Volume 82.6 Å³ per formula unit, formation energy -3.93 eV per formula unit
Same arrangement of atoms: DyTe2, UTe2, NdTe2, ErTe2


# Crystal structures (calculated, ±1.2 kcal/mol per atom)

### EuGa2P2
Space group P2/m (No. 10), 20 atoms in the conventional cell
Cell: a = 9.286 Å, b = 3.886 Å, c = 12.054 Å, β = 95.64 °
Eu ×2 at 0.3060 0.0000 0.7198; neighbours 6 P at 3.02–3.11 Å, 4 Ga at 3.74–3.95 Å, 6 Eu at 3.89–4.17 Å
Eu ×1 at 0.5000 0.5000 0.0000; neighbours 6 P at 2.94–2.99 Å, 6 Ga at 3.49–3.67 Å, 6 Eu at 3.89–4.15 Å
Eu ×1 at 0.0000 0.5000 0.5000; neighbours 6 P at 2.93–2.99 Å, 6 Ga at 3.49–3.76 Å, 6 Eu at 3.89–4.17 Å
Ga ×2 at 0.1043 0.5000 0.9442; neighbours 3 P at 2.42 Å, 1 Ga at 2.46 Å, 3 Eu at 3.67–3.95 Å
Ga ×2 at 0.6120 0.5000 0.5654; neighbours 3 P at 2.45 Å, 1 Ga at 2.48 Å, 1 Eu at 3.76 Å
Ga ×2 at 0.9031 0.0000 0.7214; neighbours 1 Ga at 2.40 Å, 3 P at 2.42–2.46 Å, 3 Eu at 3.49–3.74 Å
Ga ×2 at 0.6982 0.0000 0.8280; neighbours 1 Ga at 2.40 Å, 3 P at 2.40–2.45 Å, 3 Eu at 3.49–3.75 Å
P ×2 at 0.0595 0.5000 0.7431; neighbours 3 Ga at 2.42 Å, 3 Eu at 2.93–3.04 Å
P ×2 at 0.2357 0.0000 0.4628; neighbours 3 Ga at 2.45 Å, 3 Eu at 2.99–3.10 Å
P ×2 at 0.5553 0.5000 0.7599; neighbours 3 Ga at 2.45 Å, 3 Eu at 2.99–3.02 Å
P ×2 at 0.2612 0.0000 0.9719; neighbours 3 Ga at 2.40–2.43 Å, 3 Eu at 2.94–3.11 Å
Volume 108.2 Å³ per formula unit, formation energy -92 kcal/mol

### EuPdGa3
Space group Cmcm (No. 63), 20 atoms in the conventional cell
Cell: a = 6.362 Å, b = 10.306 Å, c = 5.905 Å
Eu ×4 at 0.0000 0.2659 0.2500; neighbours 12 Ga at 3.13–3.41 Å, 5 Pd at 3.28–3.64 Å, 4 Eu at 4.35 Å
Ga ×4 at 0.0000 0.8344 0.2500; neighbours 1 Pd at 2.47 Å, 4 Ga at 2.65 Å, 4 Eu at 3.13–3.26 Å
Ga ×8 at 0.2177 0.0000 0.5000; neighbours 2 Pd at 2.52 Å, 5 Ga at 2.65–2.95 Å, 4 Eu at 3.35–3.41 Å
Pd ×4 at 0.0000 0.5951 0.2500; neighbours 5 Ga at 2.47–2.52 Å, 5 Eu at 3.28–3.64 Å
Volume 96.8 Å³ per formula unit, formation energy -82 kcal/mol

### EuPtGa
Space group Pnma (No. 62), 12 atoms in the conventional cell

One line before this contains "2.99–3.02". Quote it in full.

P ×2 at 0.5553 0.5000 0.7599; neighbours 3 Ga at 2.45 Å, 3 Eu at 2.99–3.02 Å